# Material
~~~
# Relaxed crystal structures (calculated, ±0.05 eV per atom)

### KBaLaWO6
Space group F-43m (No. 216), 40 atoms in the conventional cell
Cell: a = 8.555 Å
K ×4 at 0.7500 0.7500 0.7500; neighbours 12 O at 3.03 Å
Ba ×4 at 0.7500 0.7500 0.2500; neighbours 12 O at 3.03 Å
La ×4 at 0.0000 0.5000 0.5000; neighbours 6 O at 2.36 Å
W ×4 at 0.0000 0.5000 0.0000; neighbours 6 O at 1.92 Å
O ×24 at 0.7757 0.5000 0.0000; neighbours 1 W at 1.92 Å, 1 La at 2.36 Å, 2 Ba at 3.03 Å, 2 K at 3.03 Å
Volume 156.5 Å³ per formula unit, formation energy −28.87 eV per formula unit
Same arrangement of atoms: KYSnWO6, BaCaSmFeO6, CaEuYNbO6, BaSrGdBiO6

### CaCu3Ga2Sb2O12
Space group Pn-3 (No. 201), 40 atoms in the conventional cell, origin choice 2
Cell: a = 7.423 Å
Ca ×2 at 0.2500 0.2500 0.2500; neighbours 12 O at 2.62 Å
Ga ×4 at 0.5000 0.5000 0.5000; neighbours 6 O at 1.98 Å
Cu ×6 at 0.7500 0.7500 0.2500; neighbours 4 O at 1.96 Å
Sb ×4 at 0.5000 0.5000 0.0000; neighbours 6 O at 1.97 Å
O ×24 at 0.9458 0.2496 0.0721; neighbours 1 Cu at 1.96 Å, 1 Sb at 1.97 Å, 1 Ga at 1.98 Å, 1 Ca at 2.62 Å
Volume 204.5 Å³ per formula unit, formation energy −35.73 eV per formula unit
Same arrangement of atoms: CaCu3Fe2Sb2O12

### Hf3As2
Space group Pnma (No. 62), 20 atoms in the conventional cell
Cell: a = 10.428 Å, b = 3.640 Å, c = 10.063 Å
Hf ×4 at 0.0451 0.7500 0.1242; neighbours 5 As at 2.70–2.79 Å, 11 Hf at 3.23–3.76 Å
Hf ×4 at 0.1250 0.2500 0.5670; neighbours 5 As at 2.66–2.71 Å, 9 Hf at 3.06–3.64 Å
Hf ×4 at 0.2138 0.7500 0.7936; neighbours 5 As at 2.68–3.12 Å, 10 Hf at 3.06–3.76 Å
As ×4 at 0.9691 0.7500 0.6785; neighbours 7 Hf at 2.66–2.80 Å
As ×4 at 0.1948 0.2500 0.9983; neighbours 8 Hf at 2.71–3.12 Å
Volume 95.5 Å³ per formula unit, formation energy −5.42 eV per formula unit

### LiMg6SiO8
Space group Amm2 (No. 38), 32 atoms in the conventional cell
Cell: a = 8.224 Å, b = 6.017 Å, c = 5.981 Å
Li ×2 at 0.5000 0.0000 0.0120; neighbours 6 O at 2.04–2.27 Å
Mg ×2 at 0.0000 0.0000 0.0029; neighbours 6 O at 2.03–2.12 Å
Mg ×2 at 0.0000 0.0000 0.5055; neighbours 6 O at 2.12–2.14 Å
Mg ×8 at 0.7457 0.2468 0.2540; neighbours 6 O at 2.05–2.13 Å
Si ×2 at 0.5000 0.0000 0.5373; neighbours 4 O at 1.64–1.98 Å
O ×4 at 0.7526 0.0000 0.0023; neighbours 5 Mg at 2.03–2.13 Å, 1 Li at 2.08 Å
O ×4 at 0.7401 0.0000 0.5044; neighbours 1 Si at 1.98 Å, 5 Mg at 2.11–2.14 Å
O ×4 at 0.5000 0.7812 0.7019; neighbours 1 Si at 1.64 Å, 2 Li at 2.04–2.27 Å, 2 Mg at 2.05 Å
O ×4 at 0.0000 0.2488 0.2543; neighbours 6 Mg at 2.09–2.12 Å
Volume 148.0 Å³ per formula unit, formation energy −45.36 eV per formula unit

---

# Relaxed crystal structure

### Sr2TaN3
Space group C2/c (No. 15), 48 atoms in the conventional cell
Cell: a = 5.978 Å, b = 11.230 Å, c = 12.536 Å, β = 92.54 °
Sr ×8; neighbours 6 N at 2.60–3.04 Å
Sr ×8; neighbours 7 N at 2.59–3.36 Å
Ta ×8; neighbours 4 N at 1.90–2.00 Å
N ×4; neighbours 2 Ta at 1.97 Å, 4 Sr at 2.84–2.98 Å
N ×4; neighbours 2 Ta at 2.00 Å, 4 Sr at 2.78–3.04 Å
N ×8; neighbours 1 Ta at 1.92 Å, 4 Sr at 2.59–3.00 Å
N ×8; neighbours 1 Ta at 1.90 Å, 5 Sr at 2.61–3.36 Å
Volume 105.1 Å³ per formula unit, formation energy -7.31 eV per formula unit


Lowest-energy products of mixtures of solids, 0 K (computed)

IrF3 + PrF3: no products of lower energy found
LuCl3 + Bi: no products of lower energy found
YI3 + TmI3: no products of lower energy found


SiTe2 + Nd2Te3 = Si + Nd2Te5   -14 ± 7 kcal/mol
6 AgF + Ru = 3 Ag2F + RuF3   -13 ± 6 kcal/mol
Co2S3 + PtS2 = 2 CoS2 + PtS   -3 ± 4 kcal/mol
~~~

# Request
Starting at the line with "Volume 148.0", write out the rest of the lines further up.

# Reply
Volume 148.0 Å³ per formula unit, formation energy −45.36 eV per formula unit

---

# Relaxed crystal structure

### Sr2TaN3
Space group C2/c (No. 15), 48 atoms in the conventional cell
Cell: a = 5.978 Å, b = 11.230 Å, c = 12.536 Å, β = 92.54 °
Sr ×8; neighbours 6 N at 2.60–3.04 Å
Sr ×8; neighbours 7 N at 2.59–3.36 Å
Ta ×8; neighbours 4 N at 1.90–2.00 Å
N ×4; neighbours 2 Ta at 1.97 Å, 4 Sr at 2.84–2.98 Å
N ×4; neighbours 2 Ta at 2.00 Å, 4 Sr at 2.78–3.04 Å
N ×8; neighbours 1 Ta at 1.92 Å, 4 Sr at 2.59–3.00 Å
N ×8; neighbours 1 Ta at 1.90 Å, 5 Sr at 2.61–3.36 Å
Volume 105.1 Å³ per formula unit, formation energy -7.31 eV per formula unit


Lowest-energy products of mixtures of solids, 0 K (computed)

IrF3 + PrF3: no products of lower energy found
LuCl3 + Bi: no products of lower energy found
YI3 + TmI3: no products of lower energy found


SiTe2 + Nd2Te3 = Si + Nd2Te5   -14 ± 7 kcal/mol
6 AgF + Ru = 3 Ag2F + RuF3   -13 ± 6 kcal/mol
Co2S3 + PtS2 = 2 CoS2 + PtS   -3 ± 4 kcal/mol